Sunday, March 25, 2012

Next comes a data listing. The piece continues afterwards.
<<<
## Relaxed crystal structures (computed, ±0.03 eV/atom)

In2S3O12
Space group R-3c (No. 167), 102 atoms in the conventional cell
Cell: a = 8.811 Å, c = 21.714 Å
In ×12 at 0.6667 0.3333 0.6920; neighbours 6 O at 2.10 Å
S ×18 at 0.6272 0.6667 0.9167; neighbours 4 O at 1.46 Å
O ×36 at 0.5350 0.6692 0.9723; neighbours 1 S at 1.46 Å, 1 In at 2.11 Å
O ×36 at 0.6890 0.1569 0.7513; neighbours 1 S at 1.46 Å, 1 In at 2.10 Å
Volume 243.3 Å³ per formula unit, formation energy -1.681 eV/atom

In2S3O12
Space group P2_1/c (No. 14), 68 atoms in the conventional cell
Cell: a = 8.450 Å, b = 8.820 Å, c = 14.412 Å, β = 124.57 °
In ×4 at 0.3663 0.5361 0.6155; neighbours 6 O at 2.09–2.17 Å
In ×4 at 0.1334 0.9667 0.3853; neighbours 6 O at 2.09–2.13 Å
S ×4 at 0.4546 0.2470 0.4954; neighbours 4 O at 1.46 Å
S ×4 at 0.0384 0.1189 0.1457; neighbours 4 O at 1.46 Å
S ×4 at 0.2582 0.8781 0.6557; neighbours 4 O at 1.46 Å
O ×4 at 0.8383 0.0791 0.0583; neighbours 1 S at 1.47 Å, 1 In at 2.12 Å
O ×4 at 0.2654 0.1810 0.4530; neighbours 1 S at 1.47 Å, 1 In at 2.13 Å
O ×4 at 0.1311 0.9195 0.6903; neighbours 1 S at 1.46 Å, 1 In at 2.10 Å
O ×4 at 0.1197 0.0074 0.2370; neighbours 1 S at 1.46 Å, 1 In at 2.11 Å
O ×4 at 0.4297 0.9755 0.7130; neighbours 1 S at 1.47 Å, 1 In at 2.13 Å
O ×4 at 0.4578 0.3010 0.4001; neighbours 1 S at 1.47 Å, 1 In at 2.17 Å
O ×4 at 0.0427 0.2297 0.6893; neighbours 1 S at 1.47 Å, 1 In at 2.13 Å
O ×4 at 0.6025 0.3682 0.0600; neighbours 1 S at 1.46 Å, 1 In at 2.09 Å
O ×4 at 0.1552 0.3830 0.5993; neighbours 1 S at 1.47 Å, 1 In at 2.14 Å
O ×4 at 0.3114 0.7814 0.1868; neighbours 1 S at 1.47 Å, 1 In at 2.10 Å
O ×4 at 0.4919 0.1277 0.0719; neighbours 1 S at 1.46 Å, 1 In at 2.09 Å
O ×4 at 0.1568 0.6036 0.0336; neighbours 1 S at 1.46 Å, 1 In at 2.12 Å
Volume 221.1 Å³ per formula unit, formation energy -1.702 eV/atom

InSO5
Space group Pnma (No. 62), 28 atoms in the conventional cell
Cell: a = 7.860 Å, b = 6.562 Å, c = 7.335 Å
In ×4 at 0.3716 0.2500 0.2449; neighbours 6 O at 2.11–2.15 Å
S ×4 at 0.1255 0.2500 0.6369; neighbours 4 O at 1.46 Å
O ×8 at 0.1282 0.0712 0.7570; neighbours 1 S at 1.47 Å, 1 In at 2.11 Å
O ×4 at 0.1197 0.2500 0.1411; neighbours 2 In at 2.12 Å
O ×4 at 0.2767 0.2500 0.5202; neighbours 1 S at 1.46 Å, 1 In at 2.15 Å
O ×4 at 0.4676 0.2500 0.9707; neighbours 1 S at 1.47 Å, 1 In at 2.15 Å
Volume 94.6 Å³ per formula unit, formation energy -1.379 eV/atom
>>>
Back to the piece.

Challenges in phylogenetic tree visualization

I recently read an excellent review by Roderic Page, on the challenges in phylogenetic tree representation and visualization. It provides an overview  on existing software and tools (although he missed our ETE package, see image below for an example of ETE's visualization features). The number and diversity of existing tools is overwhelming, but probably matches the diversity of different interests and possible applications of phylogenetic trees. One may be interested in  overlaying sequence information (see below), while other would be interested in displaying information on the geographical distribution of the species. Some may need to represent uncertainty and overly different topologies, or networks to represent transfers of genetic material, the possibilities are unlimited.

 Most importantly he mentions some of the challenges of tree visualization software such as the ability to represent huge trees and to allow interactive behavior with the user. In our group we have encountered such needs and this is the reason behind implementing more visualization features in ETE. Fortunately new technologies are offering new opportunities as well, and I enjoyed imagining the possibilities that 3D visualization and touchscreen technologies will provide to researchers. Definitely is a field to follow.

 If you are interested in the topic. I recommend this video.

Saturday, March 10, 2012

Open Letter for Research in Spain

As you surely have heard, Spain is facing a serious crisis in the context of a globalized market-economy (yes, it used to be a time when economical crisis related to something more tangible, such as a serious drought or a plague, but now one can only blame abstract fluxes of financial speculations). The new government is preparing a new budget which is predicted to include the most dramatic cuts in our history. Researchers here, who have already been hit by previous cuts (see this letter), are now embracing for the worst. 

 In this context, an open letter has been put together by the Confederation of Spanish Scientific Societies, the Federation of Young Researchers and others. I recommend you to read it (some cited figures and data are very revealing), and if yo agree with it sign it, as I just did.

 Open letter for research in Spain.

Sunday, March 4, 2012

Darwin's h-index

  I guess most scientists are nowadays familiar with the term "h-index", which is a metric of citations to your published articles. More specifically the h-index correspond to the number of articles (h) that have at least h citations. Given that this index is used by many funding agencies and by peers that evaluate you for a position or competitive grant, we all hope to see it grow year by year.

  Charles Darwin lived in completely different times, he had no need to apply for grants or positions every few years and there was no system to track citations or give a "number" to the supposed "impact" of his research.  He, nevertheless, has been absorbed by the current metrics obsession and has already an h-index, computed by google scholar. 

His magic number is 63. Will this change anyway our idea of how important was Darwin's impact to Science? or it will rather help us to put the h-index into context, and highlight the difficulty of measuring true impacts?